An Instruction From the Lord
Read these words from Proverb 22 and imagine that it is God Himself saying them to you (…because He is):
“Incline your ear and hear the words of the wise, and apply your heart to my knowledge; for it is a pleasant thing if you keep them within you; let them all be fixed upon your lips so that your trust may be in the LORD; I have instructed you today, even you." (Proverb 22:17-19)
The term “incline your ear” is like saying “cup your hand around your ear so that you can hear well.”
God doesn’t want us to miss what was about to be said.
The next thing He says is really three things: “HEAR the words of the wise, and APPLY YOUR HEART to my knowledge; for it is a pleasant thing if you KEEP THEM WITHIN YOU.”
“Hear the words” means to “listen to the words intelligently”. In other words, we are to THINK about them. Feeling things is not a bad thing but it is NOT evident that Holy Spirit is in operation.
Feelings are just feelings.
THINKING, however, allows us to KNOW. “THINKING” is what the term “apply your heart to my knowledge” means. (Let’s not miss that it is God Who is saying that we are to “hear the words of the wise” and then HE says that this is HIS knowledge. Yes, God works through godly wisdom.)
Merely having knowledge come into our hearts and then move right on out of our hearts only gives us a transitory experience with God.
(It’s how most “consumer Christians” live today – having some experiences at a series of events, allowing what happened at those events to drain away and then hurrying back for the next event to be “re-filled – only to repeat over and over.)
In GREAT contrast to this all too common situation, God says that “for it is a pleasant (delightful) thing if you KEEP THEM (the words of the wise) WITHIN YOU”.
The term “keep them within you” means to “guard well with a thorny hedge.”
God says that “it is a pleasant thing if you keep them (the words of the wise) within you; let them all be fixed upon your lips…” In the original test the last part of that sentence really reads more like it is rendered in the NASB: “(so) that they may be ready on your lips.”
He is telling us that He wants us to so treasure the knowledge HE provides us through the words of the wise that we guard them in our hearts BECAUSE He knows that when we do this, we tend to speak God’s knowledge in our lives.
Then, God sums up why He wants us to “HEAR the words of the wise, APPLY our hearts to His knowledge, and KEEP THEM within us”:
“so that your trust may be in the LORD; I have instructed you today, even you. (Proverb 22:19)
God wants our TRUST to be in Him….not in any man-made or earthly thing (including ourselves.)
Pasted in at this point: a data listing
<<<
## Reaction enthalpies from bond strengths (calculated, isolated molecules, 298.15 K, bond dissociation enthalpies in kcal/mol, machine-learned potential, ±0.6 kcal/mol)

CS(=O)(=O)C(=O)CCC(=O)CC#N + hydrogen peroxide (OO) -> CS(=O)(=O)C(=O)CO + N#CCC(=O)CO: ΔH -45.3 kcal/mol
  broken: C-C in CS(=O)(=O)C(=O)CCC(=O)CC#N 79.7, O-O in hydrogen peroxide (OO) 50.1
  formed: C-O in CS(=O)(=O)C(=O)CO 86.8, C-O in N#CCC(=O)CO 88.3

FC(F)(F)c1nc(C2CC2)cs1 + chlorine (ClCl) -> FC(F)(F)c1nc(C2(Cl)CC2)cs1 + hydrogen chloride (Cl): ΔH -31.1 kcal/mol
  broken: C-H in FC(F)(F)c1nc(C2CC2)cs1 98.6, Cl-Cl in chlorine (ClCl) 57.8
  formed: C-Cl in FC(F)(F)c1nc(C2(Cl)CC2)cs1 84.5, H-Cl in hydrogen chloride (Cl) 103.0

CCOC(=O)C(O)C(C)(C)C + water (O) -> CCOO + CC(C)(C)C(O)C=O: ΔH 84.4 kcal/mol
  broken: O-C in CCOC(=O)C(O)C(C)(C)C 100.5, O-H in water (O) 118.6
  formed: O-O in CCOO 44.1, C-H in CC(C)(C)C(O)C=O 90.6
>>>
That word “trust” means “refuge” and it has to do with the security and confidence we can have when we live in a truly safe place.
The ONLY truly safe place is Jesus.
"O Jerusalem, Jerusalem, the one who kills the prophets and stones those who are sent to her! How often I wanted to gather your children together, as a hen gathers her chicks under her wings, but you were not willing!” (Matthew 23:37)
For years and years God sent His wise ones to speak HIS knowledge to them. Jerusalem stoned and killed them. After all that rejection, He STILL longed to gather them under His arms….to be their Refuge….their Trust.
May we heed today’s Proverb. May we receive God’s knowledge through the ones He chooses to speak His words to us.
May we not consider them to be “little gods”; rather, to consider them to be messengers from the King.
May we “HEAR the words of the wise, APPLY our hearts to God’s knowledge, and KEEP THEM within us”.
May God’s words flow off our lips as we remain secure and confident in His Trust and may this lost world benefit from Immanuel, God with and in us (Matthew 1:23).
Pastor Mike McInerney
Mike McInerney Ministries, Inc.
Decatur, Texas
© February 22, 2017
(For use with permission)